Drama is swirling around the Donald Trump/Scott Morrison September phone call. But perhaps the key question is: what prompted Australia’s US Ambassador Joe Hockey to write to American Justice Department chief William Barr about the issue, in swift and enthusiastic terms, a full four months earlier?
Hockey’s May letter to Barr, offering to assist in the investigation into the FBI’s Russia probe, was sent without any formal request from the Americans and reflects our ambassador’s “how high?” reaction whenever the Trump administration asks him to jump.
Based on the letter, Trump and Barr might have expected an early response from Hockey and Canberra, but it appears not to have moved very quickly — if at all.
Perhaps Trump groused to Hockey during one of their golf days, but by September, with nothing to show for the ambassador’s promise of “standing ready” to use our “best endeavours”, the president returned to the matter.
With a state visit by Morrison just weeks away, Trump called the PM and, according to The New York Times, pressed for greater cooperation on getting to the bottom of a drinks meeting in London between Australia’s former UK high commissioner Alexander Downer and then-junior Trump campaign operative George Papadopoulos.
Neither the White House nor the Prime Minister’s Office have been too forthcoming about that call beyond acknowledging it took place, and that it was not that big a deal.
Officials in Canberra have said the matter was not raised in talks between Trump and Morrison during the US visit in late-September. Given Trump’s obsession with the parallel conspiracies of the origins of the Russia probe and the Ukrainian “corruption” thread, this is hard to believe.
Even if we do take this “nothing was raised” suggestion at face value, there remain two official responses from Australia to requests from the US attorney-general and the president to shake the tree on the Downer/Papadopolous meeting.
This in itself is extraordinary. Downer is one of the elder statesmen of the Australian Liberal Party with the title of the country’s longest serving foreign minister at the top of his CV. The man he met with — a 30-year-old self-promoter wandering around Europe on errands unclear — was convicted for lying to the FBI and spent 12 days in jail as a result.
While it might be a little strange that someone like Downer would take meeting with a campaign worker representing a candidate who was at the time given no chance of winning the 2016 election, there is nothing that we know to even suggest he did anything wrong or had any sinister motive at the time or since.
The weird Downer/Papadopoulos theory is central to a singularly madcap conspiracy emanating in Washington and promulgated in conservative media outlets such as Fox News.
Many say the meeting in London between Papadopoulos and Downer was the trigger for all things Mueller. That’s highly contestable and, given what the US intelligence community was already looking at in 2016, very doubtful.
As has been reported extensively in the US, the FBI and intelligence agencies had picked up foreign interference in the electoral systems of many states as early as May 2016 and were running layers of investigation on those disruptions through until the vote in November. Former president Barack Obama went public with the concerns of the US intelligence community less than a month before the election. He wanted to make the matter public earlier, but the Republicans in Congress wouldn’t sign onto a joint statement.
To backtrack a little, the Downer/Papadopoulos meeting happened on May 10, about two weeks after Papadopoulos met a Moscow-linked academic in Rome. In the days after the meeting, Downer sent a record back to Canberra, including the suggestion the Kremlin might have material to discredit the Hillary Clinton campaign.
Separate to all this, the foreign interference in the US really kicked into gear with the hacking of the Democratic National Committee at about the same time senior Trump officials met with a Kremlin-linked source who claimed to have material on Clinton.
While the US would have seen the Downer 2016 report to Canberra under our close intelligence sharing arrangements, it is a ridiculously long bow to say this would have spurred the FBI and other agencies into action.
To summarise where we are: the Australian government has jumped on a conspiracy bus being driven by an out-of-control US president who is fighting for his political life.
If Trump falls at the hands of Congress or the voters, we could end up in November 2020 on the other side of the fence from a new Democratic president and administration who will certainly not forget and probably not forgive what we are currently doing.
Dennis Atkins is a freelance writer based in Brisbane where he was a national political editor during the Howard government. He is filling in for part of the time while Bernard Keane is enjoying a break.
Dennis is still fighting the Mueller wars.
Dennis, maaate…old son……Mueller found nothing!!
Mueller went before a Congress Committee and fluffed the lines in his own report!!
~~~
Crystal structures (computed, ±1.2 kcal/mol per atom)

SmRh2B2C
Space group I4/mmm (No. 139), 12 atoms in the conventional cell
Cell: a = 3.796 Å, c = 10.245 Å
Sm ×2 at 0.0000 0.0000 0.0000
B ×4 at 0.5000 0.5000 0.1456
Rh ×4 at 0.5000 0.0000 0.2500
C ×2 at 0.0000 0.0000 0.5000
Volume 73.8 Å³ per formula unit, formation energy -85 kcal/mol

---

ScAuAl
Space group P-62c (No. 190), 18 atoms in the conventional cell
Cell: a = 7.207 Å, c = 7.205 Å
Sc ×6 at 0.5886 0.9813 0.2500
Al ×6 at 0.7368 0.7368 0.5000
Au ×2 at 0.0000 0.0000 0.2500
Au ×4 at 0.6667 0.3333 0.4745
Volume 54.0 Å³ per formula unit, formation energy -55 kcal/mol

---

Sr2MnGe2O7
Space group P-42_1m (No. 113), 24 atoms in the conventional cell
Cell: a = 8.257 Å, c = 5.297 Å
Sr ×4 at 0.8340 0.3340 0.0057
Mn ×2 at 0.5000 0.5000 0.5000
Ge ×4 at 0.3593 0.8593 0.4426
O ×2 at 0.0000 0.5000 0.6878
O ×4 at 0.3614 0.8614 0.7668
O ×8 at 0.3157 0.4196 0.7170
Volume 180.6 Å³ per formula unit, formation energy -712 kcal/mol

---

LiTi2H3P4O16
Space group P1 (No. 1), 26 atoms in the conventional cell
Cell: a = 4.908 Å, b = 7.372 Å, c = 7.792 Å, α = 89.76 °, β = 88.77 °, γ = 76.81 °
Li ×1 at 0.3950 0.1436 0.8760
Ti ×1 at 0.9874 0.5124 0.9982
Ti ×1 at 0.4967 0.9940 0.4935
P ×1 at 0.1192 0.7458 0.3419
P ×1 at 0.3825 0.7640 0.8440
P ×1 at 0.6102 0.2461 0.1576
P ×1 at 0.8830 0.2514 0.6595
H ×1 at 0.2317 0.5799 0.5691
H ×1 at 0.7426 0.4237 0.4402
H ×1 at 0.9441 0.0241 0.0199
O ×1 at 0.1381 0.1375 0.5655
O ×1 at 0.0604 0.6769 0.1664
O ×1 at 0.1971 0.6225 0.8246
O ×1 at 0.2391 0.5653 0.4448
O ×1 at 0.3505 0.3318 0.0563
O ×1 at 0.5374 0.1898 0.3373
O ×1 at 0.2445 0.9384 0.9372
O ×1 at 0.3331 0.8662 0.3258
O ×1 at 0.6567 0.1402 0.6780
O ×1 at 0.7416 0.0669 0.0532
O ×1 at 0.4729 0.8122 0.6625
O ×1 at 0.6524 0.6591 0.9353
O ×1 at 0.7706 0.4369 0.5620
O ×1 at 0.8073 0.3781 0.1722
O ×1 at 0.9684 0.3129 0.8328
O ×1 at 0.8578 0.8555 0.4316
Volume 274.4 Å³ per formula unit, formation energy -1481 kcal/mol

-----

Relaxed crystal structures (calculated, machine-learned potential, ±0.03 eV per atom)

### Ca2CdBr6O12
Space group P1 (No. 1), 42 atoms in the conventional cell
Cell: a = 6.863 Å, b = 6.863 Å, c = 18.160 Å, α = 87.39 °, β = 87.33 °, γ = 71.61 °
Ca ×1 at 0.9172 0.3254 0.0297; neighbours 7 O at 2.32–2.63 Å
Ca ×1 at 0.7399 0.1059 0.4904; neighbours 6 O at 2.33–2.48 Å
Ca ×1 at 0.1081 0.7418 0.9913; neighbours 6 O at 2.33–2.48 Å
Ca ×1 at 0.3234 0.9147 0.5288; neighbours 7 O at 2.32–2.63 Å
Cd ×1 at 0.5186 0.1627 0.9906; neighbours 4 O at 2.27–2.43 Å
Cd ×1 at 0.1605 0.5159 0.4899; neighbours 4 O at 2.27–2.43 Å
Br ×1 at 0.1097 0.9921 0.1648; neighbours 1 O at 1.83 Å
Br ×1 at 0.0675 0.8228 0.3519; neighbours 1 O at 1.83 Å
Br ×1 at 0.8263 0.0689 0.8526; neighbours 1 O at 1.83 Å
Br ×1 at 0.9902 0.1079 0.6636; neighbours 1 O at 1.83 Å
Br ×1 at 0.5785 0.6178 0.8875; neighbours 2 O at 1.71–1.73 Å
Br ×1 at 0.3879 0.3987 0.6364; neighbours 2 O at 1.71–1.74 Å
Br ×1 at 0.4007 0.3901 0.1373; neighbours 2 O at 1.71–1.74 Å
Br ×1 at 0.6153 0.5750 0.3863; neighbours 2 O at 1.71–1.73 Å
Br ×1 at 0.5750 0.8082 0.0683; neighbours 1 O at 1.79 Å
Br ×1 at 0.2590 0.2373 0.3850; neighbours 1 O at 1.80 Å
Br ×1 at 0.2409 0.2622 0.8854; neighbours 1 O at 1.80 Å
Br ×1 at 0.8056 0.5733 0.5676; neighbours 1 O at 1.79 Å
O ×1 at 0.6029 0.4541 0.9641; neighbours 1 Br at 1.73 Å, 1 Cd at 2.28 Å, 1 Ca at 2.41 Å
O ×1 at 0.4097 0.2488 0.5599; neighbours 1 Br at 1.74 Å, 1 Cd at 2.43 Å, 2 Ca at 2.48–2.63 Å
~~~
Mueller invented a new state of legal limboland: NOT-NOT GUILTY.
Trump; for all his outrageous nonsense and hyperbowl; DID NOT collude with Russia to defeat Hillary.
Hillary defeated herself with her ‘entitlement’ politics and deprecation of the ‘deplorables’ who had their revenge at the ballot box.
I still don’t understand how the Aust HC in London, a busy person with myriad official functions to attend, thought it might be useful to his job to meet with a junior nobody from the US. Does Downer meet with other nobodies-in-particular passing through London? Does he respond to consular problems being faced by Australians? What was Papadopoulos representing himself as that sparked Downer’s interest?
Yes I cant think why old fishnets was meeting this young bloke in a bar….no reason at all.
I ask the same questions; the only answer I can come up with is that someone asked Downer to request that meeting. There are claims that Downer may have passed on Papadopoulos’s information to the FBI, in addition to the Australian government. My completely uneducated guess is that it was the FBI who asked Downer to meet Papadopoulos.
Just shooting the breeze here but what if they’d met before in a professional sense and Downer fancied him and thought he was in with a chance?
It’s probably more likely than Downer being an FBI operative and having a mystical insight into how much grog was required to get the kid to spill.
And David Thompson’s comment on Michael Bradley’s article provides an interesting answer. Downer requested the meeting. Now why would he do that?
We really need to stay right out of this. Morrison has shown appalling judgement and Hockey should be sacked. The correct answer is “This is a domestic matter for the US, we have no role to play.” I doubt if Downer was doing any more than expressing concern about Russia and given how well the Kremlin destabilised the EU via funding to Le Pen and Farage his concern would have been completely justified.
Why was Downer meeting with Papadopoulos in the first place? Who set this up? Was it accidental? What sort of a Bar was it? Was it a Cabaret?
“extraordinary”? Under a Trump administration – superlatives are obsolete.
As for that “elder statesmen/CV” of St Alexander’s (like Howard?)? Try both eyes.
As Foreign Minister allowed himself to be used as an agent by a future employer, to devote tax-payer funded resources to spy on the East Timor government to give Woodside the inside running in negotiations over oil/gas fields?
Iraq/WMDs/Saddam’s sponsorship of terrrorism?
I thought the original story going around, months ago, was that Downer and Papadopoulos crossing of paths was on the periphery of a knees-up that members of both parties (US/Oz officials) attended at some bodega in London – hence Downer’s “we’d ALL had a few gin and tonics” (when the little drunk spilled his bragging guts)? When even Downer was probably appalled at the prospect that someone like Donald “Captain Peter Peachfuzz” Trump might possibly end up at the helm of the “It could only happen in America’s” foreign policy?
Of course Downer is a bit player in this – a crumb on the way – but how much of our media wants to exaggerate our “America’s awareness” factor.
And still no reflection on “The worth of the word of Morrison” in all this?